Exercise.
Copy the lines below from the one with "cell" on.

Given.
=====
# Crystal structure (computed, ±0.03 eV/atom)

### Li2MnF5
Space group Pna2_1 (No. 33), 32 atoms in the conventional cell
Cell: a = 8.258 Å, b = 6.228 Å, c = 7.248 Å
Li ×4; neighbours 4 F at 1.75–1.95 Å
Li ×4; neighbours 5 F at 1.85–2.26 Å
Mn ×4; neighbours 6 F at 1.81–2.09 Å
F ×4; neighbours 1 Mn at 1.84 Å, 2 Li at 1.90–1.92 Å
F ×4; neighbours 1 Mn at 1.84 Å, 2 Li at 1.89–1.92 Å
F ×4; neighbours 1 Li at 1.85 Å, 2 Mn at 2.08 Å
F ×4; neighbours 1 Li at 1.75 Å, 1 Mn at 1.81 Å
F ×4; neighbours 3 Li at 1.90–2.26 Å, 1 Mn at 1.93 Å
Volume 93.2 Å³ per formula unit, formation energy -2.938 eV/atom
=====

Solution.
Space group Pna2_1 (No. 33), 32 atoms in the conventional cell
Cell: a = 8.258 Å, b = 6.228 Å, c = 7.248 Å
Li ×4; neighbours 4 F at 1.75–1.95 Å
Li ×4; neighbours 5 F at 1.85–2.26 Å
Mn ×4; neighbours 6 F at 1.81–2.09 Å
F ×4; neighbours 1 Mn at 1.84 Å, 2 Li at 1.90–1.92 Å
F ×4; neighbours 1 Mn at 1.84 Å, 2 Li at 1.89–1.92 Å
F ×4; neighbours 1 Li at 1.85 Å, 2 Mn at 2.08 Å
F ×4; neighbours 1 Li at 1.75 Å, 1 Mn at 1.81 Å
F ×4; neighbours 3 Li at 1.90–2.26 Å, 1 Mn at 1.93 Å
Volume 93.2 Å³ per formula unit, formation energy -2.938 eV/atom